I am trying to develop an updateable dashboard for Customer Contact Entry, to get around the privileges on the standard contact entry that rely on users having privilege to do customer maintenance in order to add customer contacts.
I’ve gotten close, but am going in circles and thought maybe someone will have an idea for me. I added a tracker view, for user to search and input ship to and customer id data. Then refresh is clicked and any existing contacts for that ship to / cust id are brought up. Now, when user does new record in the dashboard, I need the ship to and the cust id to default to the data in the tracker view. Nothing I have done so far seems to work.
(numbers from a calculation from elsewhere)
<<<
Bond dissociation enthalpy by substituent (calculated, gas phase, 298.15 K, machine-learned potential, ±2 kJ/mol):

substituent	molecule	product	bond dissociation enthalpy (kJ/mol)
bromo	CC(=O)NC(N)C(=O)NCBr	CC(=O)N[C](N)C(=O)NCBr + [H]	341
acetoxy	CC(=O)NC(N)C(=O)NCOC(C)=O	CC(=O)N[C](N)C(=O)NCOC(C)=O + [H]	342
methylsulfonyl	CC(=O)NC(N)C(=O)NCS(C)(=O)=O	CC(=O)N[C](N)C(=O)NCS(C)(=O)=O + [H]	342
carboxy	CC(=O)NC(N)C(=O)NCC(=O)O	CC(=O)N[C](N)C(=O)NCC(=O)O + [H]	343
2-furyl	CC(=O)NC(N)C(=O)NCc1ccco1	CC(=O)N[C](N)C(=O)NCc1ccco1 + [H]	344
methoxy	COCNC(=O)C(N)NC(C)=O	COCNC(=O)[C](N)NC(C)=O + [H]	344
amino	CC(=O)NC(N)C(=O)NCN	CC(=O)N[C](N)C(=O)NCN + [H]	344
trifluoromethyl	CC(=O)NC(N)C(=O)NCC(F)(F)F	CC(=O)N[C](N)C(=O)NCC(F)(F)F + [H]	345
methoxycarbonyl	COC(=O)CNC(=O)C(N)NC(C)=O	COC(=O)CNC(=O)[C](N)NC(C)=O + [H]	345
cyclopropyl	CC(=O)NC(N)C(=O)NCC1CC1	CC(=O)N[C](N)C(=O)NCC1CC1 + [H]	345
chloro	CC(=O)NC(N)C(=O)NCCl	CC(=O)N[C](N)C(=O)NCCl + [H]	346
isopropyl	CC(=O)NC(N)C(=O)NCC(C)C	CC(=O)N[C](N)C(=O)NCC(C)C + [H]	348

substituent	molecule	product	bond dissociation enthalpy (kJ/mol)
silyl	[SiH3]CCCc1cccs1	[CH2]C[SiH3] + [CH2]c1cccs1	303
H	CCCc1cccs1	[CH2]C + [CH2]c1cccs1	312
fluoromethyl	FCCCCc1cccs1	[CH2]CCF + [CH2]c1cccs1	314
difluoromethyl	FC(F)CCCc1cccs1	[CH2]CC(F)F + [CH2]c1cccs1	315
hydroxy	OCCCc1cccs1	[CH2]CO + [CH2]c1cccs1	317
4-methoxyphenyl	COc1ccc(CCCc2cccs2)cc1	[CH2]Cc1ccc(OC)cc1 + [CH2]c1cccs1	320

substituent	molecule	product	bond dissociation enthalpy (kJ/mol)
amino	NC(=O)c1nc(N)co1	NC(=O)c1nc(N)[c]o1 + [H]	500
phenyl	NC(=O)c1nc(-c2ccccc2)co1	NC(=O)c1nc(-c2ccccc2)[c]o1 + [H]	507
tert-butyl	CC(C)(C)c1coc(C(N)=O)n1	CC(C)(C)c1[c]oc(C(N)=O)n1 + [H]	508
aminomethyl	NCc1coc(C(N)=O)n1	NCc1[c]oc(C(N)=O)n1 + [H]	509
H	NC(=O)c1ncco1	NC(=O)c1nc[c]o1 + [H]	509
methoxycarbonyl	COC(=O)c1coc(C(N)=O)n1	COC(=O)c1[c]oc(C(N)=O)n1 + [H]	513
formyl	NC(=O)c1nc(C=O)co1	NC(=O)c1nc(C=O)[c]o1 + [H]	514
acetoxy	CC(=O)Oc1coc(C(N)=O)n1	CC(=O)Oc1[c]oc(C(N)=O)n1 + [H]	515
trifluoromethyl	NC(=O)c1nc(C(F)(F)F)co1	NC(=O)c1nc(C(F)(F)F)[c]o1 + [H]	516
carbamoyl	NC(=O)c1coc(C(N)=O)n1	NC(=O)c1[c]oc(C(N)=O)n1 + [H]	516
fluoro	NC(=O)c1nc(F)co1	NC(=O)c1nc(F)[c]o1 + [H]	518
nitro	NC(=O)c1nc([N+](=O)[O-])co1	NC(=O)c1nc([N+](=O)[O-])[c]o1 + [H]	520

* * *

Reaction enthalpies from bond strengths (calculated, gas phase, 298.15 K, bond dissociation enthalpies in kJ/mol, from a machine-learned potential, ±2 kJ/mol)

CCOC(=O)C(C)O + hydrogen chloride, Cl -> CCOC(=O)C(O)Cl + methane, C; broken C-C in CCOC(=O)C(C)O 319.7, Cl-H in hydrogen chloride, Cl 431.1; formed C-Cl in CCOC(=O)C(O)Cl 292.1, C-H in methane, C 438.0; ΔH 750.8 - 730.1 = 20.7 kJ/mol

CCOC(=O)C(O)C=O + ammonia, N -> CCOC(=O)C(O)C(N)=O + hydrogen, [H][H]; broken C-H in CCOC(=O)C(O)C=O 378.0, N-H in ammonia, N 448.6; formed C-N in CCOC(=O)C(O)C(N)=O 428.8, H-H in hydrogen, [H][H] 435.4; ΔH 826.6 - 864.2 = -37.6 kJ/mol

CCOC(=O)C(O)CC + water, O -> CCOC(=O)C(O)CCO + hydrogen, [H][H]; broken C-H in CCOC(=O)C(O)CC 424.8, O-H in water, O 496.4; formed C-O in CCOC(=O)C(O)CCO 398.0, H-H in hydrogen, [H][H] 435.4; ΔH 921.2 - 833.4 = 87.8 kJ/mol

COC(=O)C(O)F + ammonia, N -> COC(N)=O + OCF; broken C-C in COC(=O)C(O)F 379.4, N-H in ammonia, N 448.6; formed C-N in COC(N)=O 435.9, C-H in OCF 412.1; ΔH 828.0 - 848.0 = -20.0 kJ/mol
>>>
I went to the updateable BAQ to try and mess with the BPM directives on that (screentshot 2), to no avail. The data is stored in V_TEIK_CustomerContactEntry_1View.Customer_CustID and V_TEIK_CustomerContactEntry_1View.CustCnt_ShipToNum
These aren’t accessible in the BPM directives on the BAQ, unless maybe in custom code, but then I’m not sure how to process them in that.
Any suggestions are appreciated!
Which are you trying to do that is similar? Trying to make an updateable dashboard that gets parameters to update automatically or trying to get customer contact entry that doesn’t require user to have full customer entry privileges?
I had a dashboard working for a bit, but never got past some of the above and users needed to enter an ID. It never got used because it was so clunky A couple of months ago, I changed methodology to get customer contact entry without full customer entry privileges useable via a customization. Users do open with off of sales order header ship to attn field and get a limited privilege version of customer contact entry. They like this much much better and it’s gained some traction.
I was mainly interested in this section of your post.
I have an Updateable dashboard and ultimately I would like the user to select their name from a dropdown menu in a tracker view. I would like this data to be automatically populated into a ‘Verified By’ field every time they make an update on a record.
Ah, that’s where I gave up. I was very close and then finally threw the towel in and went another way. I think that this post may be helpful to you in working on this:
Sorry to threadsurrection this one, but I find myself in the position of looking at solutions to the same exact problem. Thank you for sharing what you have. I’ve shared with my users, the process of the One Time Ship To, Save As. Now, I’d like them to be able to add more contacts or modify ones that they add. I am interested in the path you took with the customization that launches customer contact entry. I’m OK if it has full permissions available, I just want it to be its own form and not piggyback Customer Entry - for the exact reason you describe.
Shaking my head as to why the Customer Contact Entry option does not appear in Context Menu Maintenance. For some reason they really didn’t want us messing with this, but for this to be the case, they really must have assumed that adding and editing Customers was a wide open thing. Surprise!
I am having difficulty recalling details of how/why I did what I did, but it’s working and perhaps can be helpful to a degree. There’s something about making a customization of another program have the same name as the calling customization where Epicor is tying hands on calling the program. Here in customization entry, where I have a customization on the Customer Contact Entry program to strip out unwanted tabs/actions/and fields, and call it the same as my customization on sales order entry, e.g. SalesOrderEntryTUSA. I think it also has to be deployed to the main menu per second screenshot. Then when it is opened via open with from Sales order Entry ship to attention field, it opens the customer contact entry.
I’m sorry for my confusion, it’s been awhile. I know I learned about naming the customization the same as the calling one from a post on here, perhaps someone who recalls better can provide more info.
You are absolutely right, there is at least one other circumstance in our environment where we’ve used that “naming” trick. Thank you so much for the screen caps and explanations. I worked on it yesterday afternoon and I think if I combine all this I’ll be able to work through it. Thank you again!
Well, as an admin, I do get part of the desired affect : it loads the custom version of the Customer Contact Entry form and I can tell because my change was just to alter the text box:
However, for the order entry user, I still get the dreaded, Menu ID: OMMT1110 is not valid for the user. This is referencing Customer Entry, in the OM Setup tree folder, to which I do not want to give permissions to the certain users.
Makes me think that I need to review the Customer Entry menu items, and see if it makes sense to have one with full edit capabilities and then the other which functions as the limited one, to be setup so as to work through the Open With, when accessed by the desired users.
Or, if I knew where in Sales Order Entry, to tell the Context Menu item, to use a different Target menu ID, then I could be on to something as well.
I’ve reviewed my context menu changes and couldn’t find anything there. I have however found that I put something in Process Calling that very well might be the key. See below. If you look at my screenshot two above, it shows menu maint and the UDCusCon deploment. This UDCusCon in main menu is setup with the OMMN3000 security for us, which is the same as Sales Order Entry security.
What follows is a data listing that someone left in the piece.
+++
# Electron affinities of radicals, computed (isolated molecules, 298.15 K, ±0.03 eV)

{"radical": "COCCC(C#N)C[NH]", "anion": "COCCC(C#N)C[NH-]", "electron_affinity_ev": 1.444}
{"radical": "COCC[C](C#N)CN", "anion": "COCC[C-](C#N)CN", "electron_affinity_ev": 1.481}
{"radical": "CC(C)C([NH])NC(=O)c1ccccc1", "anion": "CC(C)C([NH-])NC(=O)c1ccccc1", "electron_affinity_ev": 1.626}
{"radical": "[CH2]C(=O)Oc1cccc(C=CCBr)c1", "anion": "[CH2-]C(=O)Oc1cccc(C=CCBr)c1", "electron_affinity_ev": 2.330}
{"radical": "O=C1[CH]C(c2ccc([N+](=O)[O-])cc2)N1", "anion": "O=C1[CH-]C(c2ccc([N+](=O)[O-])cc2)N1", "electron_affinity_ev": 2.387}
{"radical": "C#CCCc1cccc(S([CH2])(=O)=O)c1", "anion": "C#CCCc1cccc(S([CH2-])(=O)=O)c1", "electron_affinity_ev": 2.426}
{"radical": "CC(C)C(N)[N]C(=O)c1ccccc1", "anion": "CC(C)C(N)[N-]C(=O)c1ccccc1", "electron_affinity_ev": 3.107}
{"radical": "O=C1CC(c2ccc([N+](=O)[O-])cc2)[N]1", "anion": "O=C1CC(c2ccc([N+](=O)[O-])cc2)[N-]1", "electron_affinity_ev": 3.421}
{"radical": "[C]#CCCc1cccc(S(C)(=O)=O)c1", "anion": "[C-]#CCCc1cccc(S(C)(=O)=O)c1", "electron_affinity_ev": 3.570}

* * *

**Calculated bonds broken and formed (isolated molecules, 298.15 K, bond dissociation enthalpies in kJ/mol, from a machine-learned potential, ±1.9 kJ/mol)**

OC1CSCS1 + hydrogen chloride (Cl) -> OC1CSC(Cl)S1 + hydrogen ([H][H])
Broken: C-H in OC1CSCS1 367.3, Cl-H in hydrogen chloride (Cl) 431.1
Formed: C-Cl in OC1CSC(Cl)S1 293.3, H-H in hydrogen ([H][H]) 435.4
ΔH = 798.4 - 728.7 = 69.7 kJ/mol

chlorooxirane (ClC1CO1) + hydrogen ([H][H]) -> ethylene oxide (C1CO1) + hydrogen chloride (Cl)
Broken: C-Cl in chlorooxirane (ClC1CO1) 373.3, H-H in hydrogen ([H][H]) 435.4
Formed: C-H in ethylene oxide (C1CO1) 434.8, Cl-H in hydrogen chloride (Cl) 431.1
ΔH = 808.7 - 865.9 = -57.2 kJ/mol

CSC1CC=CCC1 + chlorine (ClCl) -> hydrogen chloride (Cl) + CSC1CCC=CC1Cl
Broken: H-C in CSC1CC=CCC1 350.7, Cl-Cl in chlorine (ClCl) 242.0
Formed: H-Cl in hydrogen chloride (Cl) 431.1, C-Cl in CSC1CCC=CC1Cl 284.3
ΔH = 592.7 - 715.4 = -122.7 kJ/mol

NC(N)C(=O)OCO + methane (C) -> methanol (CO) + COC(=O)C(N)N
Broken: O-C in NC(N)C(=O)OCO 422.3, C-H in methane (C) 438.0
Formed: O-C in methanol (CO) 384.1, C-H in COC(=O)C(N)N 417.0
ΔH = 860.3 - 801.1 = 59.2 kJ/mol

CC(=O)C(Cl)CO + hydrogen bromide (Br) -> bromomethane (CBr) + O=CC(Cl)CO
Broken: C-C in CC(=O)C(Cl)CO 363.5, Br-H in hydrogen bromide (Br) 364.7
Formed: C-Br in bromomethane (CBr) 293.5, C-H in O=CC(Cl)CO 381.1
ΔH = 728.2 - 674.6 = 53.6 kJ/mol

COCCC(C)N=O + hydrogen ([H][H]) -> CCC(C)N=O + methanol (CO)
Broken: C-O in COCCC(C)N=O 361.0, H-H in hydrogen ([H][H]) 435.4
Formed: C-H in CCC(C)N=O 425.7, O-H in methanol (CO) 438.1
ΔH = 796.4 - 863.8 = -67.4 kJ/mol

NCc1cc(S)[nH]n1 + hydrogen fluoride (F) -> Fc1cc(S)[nH]n1 + methylamine (CN)
Broken: C-C in NCc1cc(S)[nH]n1 422.6, F-H in hydrogen fluoride (F) 570.3
Formed: C-F in Fc1cc(S)[nH]n1 540.0, C-H in methylamine (CN) 387.8
ΔH = 992.9 - 927.8 = 65.1 kJ/mol

* * *

## Bonds broken and formed (computed, gas phase, 298.15 K, bond dissociation enthalpies in kJ/mol, ±2 kJ/mol)

C=CCCC(=S)c1ccc(Cl)cc1 + hydrogen chloride, Cl -> vinyl chloride, C=CCl + CCC(=S)c1ccc(Cl)cc1
Broken: C-C in C=CCCC(=S)c1ccc(Cl)cc1 421.7, Cl-H in hydrogen chloride, Cl 431.1
Formed: C-Cl in vinyl chloride, C=CCl 396.0, C-H in CCC(=S)c1ccc(Cl)cc1 425.7
ΔH = 852.8 - 821.7 = 31.1 kJ/mol

Clc1ccc(C=Cc2ccccc2)cc1 + hydrogen, [H][H] -> C=Cc1ccc(Cl)cc1 + benzene, c1ccccc1
+++
I am signed in as my order entry user, and it launches the slightly custom version of the Contact Entry form. Thank you so very much!
I found it interesting that we had never setup anything in Process Calling before. Also interesting, in the Application Help for Process Calling, it specifically mentions the “naming hack” in a note there, so that is exactly where that “trick” comes from too. Interesting to me, and probably to others, that it was actually documented.
Ah, that is good to hear it is documented in Epicor somewhere. And now thanks to your posts, it’s documented here too! So glad it worked for your Michael. Two years from now when needing to do it again, I’ll come hunting here for these notes
I wonder what will I blow up when I try to also make Customer Ship To Entry ( Open With ) for the Ship To on Sales Order, also open in a similar way for a user with only order entry permissions.
My goal, would be for an order entry user, to right click Ship To, or right click Ship To Contact, and either way, access the appropriate form.
However, if everything they need, is actually in Customer Ship To Maintenance, then I should probable just focus on setting up a single customization and have it go there instead - maybe adding the Context Menu Option to launch the CSTM form from the sales order Attn field.
Sigh, unfortunately, if Ship To = Sold To then is derived from Customer Contacts. So, having both would really be desirable.
PS: To my surprise, nothing blew up! Just add another customization with exactly the same name, but on the Customer Ship To Entry form, and in exactly the same manner as Ship To Contact. Viola!
@Nancy_Hoyt - I would be interested in knowing the steps you took to get a version of customer contact entry created without full customer entry privileges. I am trying to do the same thing with Supplier contacts for our Buyers and have not had any luck with the updateable BAQ/Dashboard route.
I am concerned that when we implement Kinetic screens all bets will be off on the methodology used. Are you using Kinetic screens yet?
So for ours we used process calling id for contact entry with customization name the same exact name as the contact entry. This allowed open with to open a different “reduced privilege” version of customer entry for contact entry per below screenshot. The reduce privilege allowed just entry of contacts and no customer entry. The menus and fields got suppressed for general customer entry for those without those privs and only allowed them to use the contact fields. See screenshots above too.